The benefits of quitting smoking

Quitting smoking is good for you and brings a whole host of health benefits, some of which you will notice after only 20 minutes.

Relaxed man in the forest

Minutes after quitting smoking

20 minutes after quitting

After 20 minutes, your blood pressure and heart rate have dropped back down to a normal level. Smokers often complain that their hands and feet are cold, but now you’ve started warming up again.

You have removed a major cause of premature wrinkles on your face.

You no longer need to worry about all the toxic substances you have breathed in with every cigarette you have smoked.

Hours after quitting smoking

8 hours after quitting

The text is interrupted here by numbers from a calculation:
/*
**Vibrations (calculated, isolated molecules, harmonic)**

C/C(=C\C(F)F)C(F)F, C5H6F4

Frequencies (harmonic, cm-1): 30, 54, 94, 136, 179, 245, 274, 298, 467, 510, 532, 571, 585, 703, 862, 891, 1043, 1066, 1068, 1089, 1095, 1140, 1176, 1253, 1356, 1374, 1375, 1407, 1432, 1452, 1488, 1503, 1753, 3058, 3112, 3123, 3134, 3164, 3173
Zero-point energy: 282.7 kJ/mol
Entropy at 298.15 K (vibrations below 60 cm^-1 counted as 60): 406.3 J/(mol K)
Rotational constants (GHz): 3.162, 0.727, 0.703

CSc1ccc2ccc(CCO)cc2c1, C13H14OS

Frequencies (harmonic, cm-1): 31, 52, 69, 99, 124, 145, 188, 232, 260, 279, 301, 328, 345, 370, 414, 428, 451, 478, 505, 594, 628, 641, 665, 727, 755, 776, 789, 800, 849, 856, 880, 911, 918, 958, 971, 976, 983, 986, 994, 1061, 1093, 1100, 1159, 1167, 1189, 1200, 1219, 1235, 1274, 1293, 1352, 1358, 1366, 1386, 1406, 1420, 1426, 1453, 1476, 1484, 1486, 1495, 1516, 1548, 1613, 1644, 1675, 3010, 3042, 3045, 3098, 3108, 3135, 3149, 3163, 3168, 3174, 3186, 3191, 3198, 3809
Zero-point energy: 624.0 kJ/mol
Entropy at 298.15 K (vibrations below 60 cm^-1 counted as 60): 495.2 J/(mol K)
Rotational constants (GHz): 1.078, 0.270, 0.228
*/

After 8 hours, the carbon monoxide in your blood stream is reduced and is almost at a normal level. Less carbon monoxide means there is more space for oxygen molecules, and the oxygen content in your blood starts returning to a normal level.

You will feel less tired, and you are now extending your life by 5–7 minutes for every cigarette that you do not smoke.

24 hours after quitting

Your risk of having a heart attack has now begun to decrease. You have saved yourself NOK 100, if you used to smoke a pack a day.

72 hours after quitting

Your lungs are now starting to recover, and your lung capacity is increasing.

You might now be suffering from fairly strong nicotine cravings and withdrawal symptoms, but if you keep going for just a few more days, you will soon start to feel better. The physical symptoms will usually have all subsided after a few weeks.

Weeks after quitting smoking

​2–12 weeks after quitting

Your blood circulation and lung capacity have now improved so much that you will notice that it is easier to move quickly. The blood circulation in your vertebrae has also increased, reducing the risk of back problems.

Your skin has now started to regain a fresh, pink glow. Your risk of gum disease is reduced, and your gums will heal more quickly. Your sense of taste and smell have improved, meaning food and drink taste better.

If you are a woman, you have increased your chances of getting pregnant, if that is what you want.

Your blood circulation has improved. If you are a man, this will improve your erectile function.

Months after quitting smoking

4–6 months after quitting

The hair-like projections in your lungs, called cilia, that move debris up and out of your airways should now be healthy and fully functional. You will cough less and produce less mucus.

Your body is now in the process of repairing the damage that smoking caused to your blood vessels. You have a much lower risk of developing blood clots than when you smoked.

You probably feel better than when you smoked.

Years after quitting smoking

1 year after quitting

You are no longer addicted to nicotine.

You have now halved your risk of blood vessel narrowing and heart attack. Your immune system has improved, meaning you are less likely to catch colds and other diseases.

Your risk of developing allergies and respiratory problems is significantly lower.

Your body is now able to recover from stomach ulcers faster, and you have a lower risk of recurrence.

In the past year, you have avoided ingesting huge volumes of toxic substances, many of which are carcinogenic (i.e. cause cancer).

[a table of results, not part of this text]
+++
# Conformers (calculated, isolated molecules, atoms numbered as in the SMILES, hydrogens last, from a machine-learned potential, ±0.4 kJ/mol)

## CN(C)[C@@]1(N)CC[C@@H]2CC[C@@H]3[C@@H](S)CCC[C@@]231

{"conformer": "1", "shape": "C1-N2-C4-N5 -40°; N2-C4-N5-H24 -44°; C11-C12-S13-H37 -70°; C10 on C11 equatorial; S13 on C12 equatorial; C4 on C17 axial; C8 on C17 equatorial", "energy_above_the_lowest_kj_per_mol": 0.00}
{"conformer": "2", "shape": "C1-N2-C4-N5 -40°; N2-C4-N5-H24 74°; C11-C12-S13-H37 165°; C10 on C11 equatorial; S13 on C12 equatorial; C4 on C17 axial; C8 on C17 equatorial", "energy_above_the_lowest_kj_per_mol": 2.00}
{"conformer": "3", "shape": "C1-N2-C4-N5 -76°; N2-C4-N5-H24 166°; C11-C12-S13-H37 -69°; C10 on C11 equatorial; S13 on C12 equatorial; C4 on C17 axial; C8 on C17 equatorial", "energy_above_the_lowest_kj_per_mol": 8.43}
{"conformer": "4", "shape": "C1-N2-C4-N5 -76°; N2-C4-N5-H24 165°; C11-C12-S13-H37 61°; C10 on C11 equatorial; S13 on C12 equatorial; C4 on C17 axial; C8 on C17 equatorial", "energy_above_the_lowest_kj_per_mol": 9.04}

## CN(C)[C@@]1(N)CC[C@@H]2CC[C@@H]3[C@@H](S)CCC[C@]231

{"conformer": "1", "shape": "C1-N2-C4-N5 29°; N2-C4-N5-H24 -58°; C11-C12-S13-H37 -67°; C10 on C11 axial; S13 on C12 axial; C4 on C17 axial; C8 on C17 equatorial", "energy_above_the_lowest_kj_per_mol": 0.00}
{"conformer": "2", "shape": "C1-N2-C4-N5 -161°; N2-C4-N5-H24 -70°; C11-C12-S13-H37 -57°; C10 on C11 axial; S13 on C12 axial; C4 on C17 axial; C8 on C17 equatorial", "energy_above_the_lowest_kj_per_mol": 7.75}
{"conformer": "3", "shape": "C1-N2-C4-N5 40°; N2-C4-N5-H24 -48°; C11-C12-S13-H37 62°", "energy_above_the_lowest_kj_per_mol": 14.99}
{"conformer": "4", "shape": "C1-N2-C4-N5 43°; N2-C4-N5-H24 173°; C11-C12-S13-H37 -175°", "energy_above_the_lowest_kj_per_mol": 15.80}
{"conformer": "5", "shape": "C1-N2-C4-N5 78°; N2-C4-N5-H24 -54°; C11-C12-S13-H37 97°; C10 on C11 axial; S13 on C12 axial; C4 on C17 axial; C8 on C17 equatorial", "energy_above_the_lowest_kj_per_mol": 18.28}

## CN(C)[C@@]1(N)CC[C@@H]2CC[C@H]3[C@H](S)CCC[C@]231

{"conformer": "1", "shape": "C1-N2-C4-N5 -52°; N2-C4-N5-H24 -52°; C11-C12-S13-H37 64°; C10 on C11 equatorial; S13 on C12 equatorial; C4 on C17 axial; C8 on C17 equatorial", "energy_above_the_lowest_kj_per_mol": 0.00}
{"conformer": "2", "shape": "C1-N2-C4-N5 -52°; N2-C4-N5-H24 66°; C11-C12-S13-H37 -58°; C10 on C11 equatorial; S13 on C12 equatorial; C4 on C17 axial; C8 on C17 equatorial", "energy_above_the_lowest_kj_per_mol": 0.42}
{"conformer": "3", "shape": "C1-N2-C4-N5 71°; N2-C4-N5-H24 -176°; C11-C12-S13-H37 -60°", "energy_above_the_lowest_kj_per_mol": 3.60}
{"conformer": "4", "shape": "C1-N2-C4-N5 -57°; N2-C4-N5-H24 171°; C11-C12-S13-H37 -58°; C10 on C11 equatorial; S13 on C12 equatorial; C4 on C17 axial; C8 on C17 equatorial", "energy_above_the_lowest_kj_per_mol": 5.44}
{"conformer": "5", "shape": "C1-N2-C4-N5 -57°; N2-C4-N5-H24 57°; C11-C12-S13-H37 65°; C10 on C11 equatorial; S13 on C12 equatorial; C4 on C17 axial; C8 on C17 equatorial", "energy_above_the_lowest_kj_per_mol": 5.50}

## CN(C)[C@@]1(N)CCN[C@@](CO)(B(O)O)[C@@H]1F

{"conformer": "1", "shape": "C1-N2-C4-N5 39°; N2-C4-N5-H23 158°; N8-C9-C10-O11 -56°; C9-C10-O11-H32 170°; N8-C9-B12-O13 -159°; hydrogen bond O14-H···N8 2.28 Å", "energy_above_the_lowest_kj_per_mol": 0.00}
+++

If you used to smoke 20 cigarettes a day, you have:

  • saved yourself 1,000 hours that you used to spend smoking
  • refrained from smoking over 5,000 cigarettes

5 years after quitting

You no longer have an elevated risk of having a stroke.

Any pre-cancerous cells in your body are now less likely to develop into cancer. You have significantly reduced your risk of developing cancer in your:

  • mouth
  • neck
  • throat
  • bladder
  • kidneys
  • cervix
  • pancreas

If you used to smoke 20 cigarettes a day, you have now refrained from smoking about 35,000 cigarettes.

10 years after quitting

You have now cut the risk of developing lung cancer in half. 

If you used to smoke 20 cigarettes a day, you have now:

  • saved yourself one year of time that you used to spend smoking
  • refrained from smoking roughly 70,000 cigarettes.

You have significantly improved your health. If you save all the money you used to spend on smoking, after roughly 30 years you will have saved several hundred thousand kroner.

App: Slutta

Get help to stop smoking or using snuff with the app Slutta.

Health benefits when you quit smoking

See what happens in your body when you stop smoking.

How addicted are you to smoking?

With this test you can get a pointer.

Fact sheet about health benefits of smoking cessation, WHO 

The Health Consequences of Smoking—50 Years of Progress: A Report of the Surgeon General. U.S. Department of Health and Human Services, Centers for Disease Control and Prevention, 2014. 

Brunnhuber Putting evidence into practice: Smoking cessation, BMJ group 2007 

The Health Benefits of Smoking Cessation: A Report of the Surgeon General, U.S. Department of Health and Human Services, Centers for Disease Control and Prevention, 1990 

North D. og kolleger: Guidelines for Smoking Cessation, New Zealand 2002 

Glantz S.: Tobacco Biology & Politics, USA 1992 

Nikotinavhengighet – medisinsk-biologiske forhold, Dybing E., og T. Sanner, Tidsskriftet Den norske legeforening, 2002 

Immune function in cigarette smokers who quit smoking for 31 days, Meliska, CJ, ME Stunkard, DG Gilbert, RA Jensen, JM Martiko, The journal of allergy an clinical immunology, 1995 april 95 (4):901-10 

Content provided by The Norwegian Directorate of Health

The Norwegian Directorate of Health. The benefits of quitting smoking. [Internet]. Oslo: The Norwegian Directorate of Health; updated Monday, January 3, 2022 [retrieved Sunday, March 16, 2025]. Available from:

Last updated Monday, January 3, 2022